Special Needs Cobb


Actual respite client


Putting on your oxygen mask first.

Special Needs Cobb operates Cobb’s only facilities-based weekend respite house dedicated to special needs children and adults. Participants are welcome for a weekend of fun activities, social interaction and the opportunity to establish their own friendships separate from their families. Respite care gives the rest of the family a break from caregiving responsibilities and allows them to come back together on Sunday night refreshed and ready for the week ahead.

The article is interrupted here by numbers from a calculation:
## Relaxed crystal structures (computed, machine-learned potential, ±3 kJ/mol per atom)

### MnGaO3
Space group Cmcm (No. 63), 20 atoms in the conventional cell
Cell: a = 3.011 Å, b = 5.803 Å, c = 11.861 Å
Mn ×4 at 0.5000 0.0000 0.0000
Ga ×4 at 0.0000 0.1254 0.7500
O ×4 at 0.5000 0.0547 0.2500
O ×8 at 0.0000 0.1362 0.5823
Volume 51.8 Å³ per formula unit, formation energy -1017 kJ/mol

### SrNb5Se8
Space group C2/m (No. 12), 28 atoms in the conventional cell
Cell: a = 18.176 Å, b = 3.502 Å, c = 9.234 Å, β = 104.12 °
Sr ×2 at 0.5000 0.0000 0.5000
Nb ×2 at 0.0000 0.0000 0.0000
Nb ×4 at 0.1405 0.5000 0.9862
Nb ×4 at 0.2126 0.5000 0.3733
Se ×4 at 0.4269 0.0000 0.8074
Se ×4 at 0.4217 0.5000 0.2068
Se ×4 at 0.3541 0.5000 0.4979
Se ×4 at 0.2594 0.5000 0.8414
Volume 285.0 Å³ per formula unit, formation energy -1540 kJ/mol

* * *

## L4B6O15 in C2/c (No. 15): L = Dy, Ho, Er, Tm and Lu (computed, ±0.7 kcal/mol per atom)

compound,a (Å),b (Å),c (Å),β (°),energy of formation (kcal/mol)
Dy4B6O15,11.645,4.355,18.832,96.8,-1901
Ho4B6O15,11.609,4.348,18.740,96.7,-1906
Er4B6O15,11.579,4.340,18.672,96.7,-1909
Tm4B6O15,11.540,4.334,18.603,96.7,-1905
Lu4B6O15,11.492,4.322,18.441,96.5,-1900

We accept special needs children age eight (8) and up on special “minors only” weekends. Respite residents utilizing the state-funded/grant-in-aid payment component must reside in one of the following counties to participate in SNC’s Respite Home weekends: Cobb, Fulton, DeKalb, Gwinnett, Rockdale, Douglas and Newton. Besides grant-in-aid, residents may pay for this service via private pay or Medicaid NOW or Medicaid COMP Waivers, and they can reside anywhere in the State of Georgia. A developmental disability diagnosis is the only medical criteria for weekend respite residency, including those on the autism spectrum. We do not require an IQ test result or a secondary diagnosis. We are not equipped to care for medically fragile diagnosed individuals at weekend Respite, however, this is available at three of our residential group homes for adults.

=====
# Relaxed crystal structures (calculated, ±3 kJ/mol per atom)

K2NaNdCl6
Space group Fm-3m (No. 225), 40 atoms in the conventional cell
Cell: a = 10.665 Å
K ×8; neighbours 12 Cl at 3.77 Å
Na ×4; neighbours 6 Cl at 2.66 Å
Nd ×4; neighbours 6 Cl at 2.68 Å
Cl ×24; neighbours 1 Na at 2.66 Å, 1 Nd at 2.68 Å, 4 K at 3.77 Å
Volume 303.2 Å³ per formula unit, formation energy -2265 kJ/mol

---

K2NaS2ClO6
Space group P4/n (No. 85), 48 atoms in the conventional cell
Cell: a = 11.980 Å, c = 5.486 Å
K ×8; neighbours 7 O at 2.77–3.33 Å, 2 Cl at 3.09 Å
Na ×2; neighbours 4 O at 2.50 Å, 2 Cl at 2.70–2.79 Å
Na ×2; neighbours 4 O at 2.32 Å, 2 Cl at 2.74 Å
S ×8; neighbours 3 O at 1.45 Å, 1 S at 2.12 Å
Cl ×2; neighbours 2 Na at 2.70–2.79 Å, 4 K at 3.10 Å
Cl ×2; neighbours 2 Na at 2.74 Å, 4 K at 3.09 Å
O ×8; neighbours 1 S at 1.45 Å, 1 Na at 2.32 Å, 2 K at 2.94–3.33 Å
O ×8; neighbours 1 S at 1.45 Å, 1 Na at 2.50 Å, 2 K at 2.95 Å
O ×8; neighbours 1 S at 1.45 Å, 3 K at 2.77–2.88 Å
Volume 196.8 Å³ per formula unit, formation energy -2217 kJ/mol
=====

The chronic stress caregivers experience translates into an average shortening of their life expectancy by nine to twelve years and is compared to that suffered in combat. Caregivers are at higher risk of developing depression, anxiety, chronic diseases and substance dependence.

We know that to help families stay together and strong, they need a way to relieve some of the stress of caregiving. 

The SNC Respite House is equipped with ADA-approved accessibility features to accommodate individuals with a myriad of disabilities. A professional staff, aided by volunteers, is on hand to provide competent and compassionate care for people with disabilities ranging from mild to profound. 

Because the costs of skilled nursing are out of reach for most families, our Respite Home of caregivers is an alternative means of care. Because of that, we do all we can to make this service available to families who need it. Respite is paid through the NOW/Comp waiver, Grant-in-Aid funding or private pay.

Pasted in at this point: calculated results
Crystal structures (computed, ±0.03 eV per atom)

### S
Space group R-3 (No. 148), 18 atoms in the conventional cell
Cell: a = 10.704 Å, c = 4.144 Å
S ×18 at 0.6236 0.1418 0.2245; neighbours 2 S at 2.07 Å
Volume 22.8 Å³ per formula unit, formation energy 0.02 eV per formula unit
Same arrangement of atoms: Se

---

### S
Space group P-1 (No. 2), 4 atoms in the conventional cell
Cell: a = 3.937 Å, b = 4.038 Å, c = 5.945 Å, α = 77.47 °, β = 83.46 °, γ = 80.84 °
S ×2 at 0.2001 0.6852 0.1859; neighbours 1 S at 1.90 Å
S ×2 at 0.7816 0.9629 0.2569; neighbours 1 S at 1.90 Å
Volume 22.7 Å³ per formula unit, formation energy 0.26 eV per formula unit

---

### SbS2
Space group C2 (No. 5), 12 atoms in the conventional cell
Cell: a = 9.229 Å, b = 7.348 Å, c = 5.944 Å, β = 126.53 °
Sb ×2 at 0.5000 0.2321 0.5000; neighbours 4 S at 2.32–2.38 Å
Sb ×2 at 0.0000 0.1078 0.0000; neighbours 4 S at 2.48–2.70 Å
S ×4 at 0.3003 0.0597 0.5281; neighbours 2 Sb at 2.32–2.70 Å
S ×4 at 0.3214 0.3950 0.0712; neighbours 2 Sb at 2.38–2.48 Å
Volume 81.0 Å³ per formula unit, formation energy -0.24 eV per formula unit
Back to the article.

Weekend Respite Programs for Children/Teens & Adults


Reservations for the SNC Respite Home are required in advance. Email Paula George, Executive Assistant to learn more or call 770-427-8401

Respite Hours:  5:30 p.m. Friday to 5 p.m. on Sunday

For in-home respite care, SNC maintains a Respite Provider Referral List. These individuals have First-Aid and CPR certifications, and have had background checks. They will be referred based on client need and area served. SNC clients have access to Metro Atlanta Respite Cooperative (MARC) facilities.